**Material**
Average voltages against Li, lowest structures at 0 K (calculated)

- SnS2O8: step SnS2O8 to LiSnS2O8, Li per unit of it 0 to 1, voltage against Li metal 3.59 V, ± 0.14 V
- TiS2O8: step TiS2O8 to LiTiS2O8, Li per unit of it 0 to 1, voltage against Li metal 3.83 V, ± 0.14 V
- VS2O8: step VS2O8 to LiVS2O8, Li per unit of it 0 to 1, voltage against Li metal 4.94 V, ± 0.14 V
- VS2O8: step LiVS2O8 to Li2VS2O8, Li per unit of it 1 to 2, voltage against Li metal 2.99 V, ± 0.15 V
- VS3O12: step LiVS3O12 to Li3VS3O12, Li per unit of it 1 to 3, voltage against Li metal 4.61 V, ± 0.14 V
- V2S3O12: step V2S3O12 to LiV2S3O12, Li per unit of it 0 to 1, voltage against Li metal 2.73 V, ± 0.17 V
- Y2Ti2S2O5: step Y2Ti2S2O5 to Li2Y14Ti14S14O35, Li per unit of it 0 to 0.29, voltage against Li metal 1.12 V, ± 0.3 V
- Y2Ti2S2O5: step Li2Y14Ti14S14O35 to Li3Y14Ti14S14O35, Li per unit of it 0.29 to 0.43, voltage against Li metal 1.02 V, ± 0.5 V
- Y2Ti2S2O5: step Li3Y14Ti14S14O35 to LiY4Ti4S4O10, Li per unit of it 0.43 to 0.5, voltage against Li metal 0.90 V, ± 1.1 V

* * *

Average voltages against Li, lowest structures at 0 K (±0.12 V)

composition without Li  step                       Li per unit of it  voltage against Li metal (V)
CuFeS2                  CuFeS2 to LiCuFeS2         0 to 1             1.75
CuS                     CuS to LiCuS               0 to 1             2.16
CuS2                    CuS2 to Li3CuS2            0 to 3             2.26
CuTi16S32               CuTi16S32 to Li8CuTi16S32  0 to 8             2.22
FeS2                    FeS2 to Li3Fe2S4           0 to 1.5           1.85
FeS2                    Li3Fe2S4 to Li2FeS2        1.5 to 2           1.73
FeS4                    Li5FeS4 to Li6FeS4         5 to 6             2.01

* * *

composition without Li: Fe2S3, MoS2, Mo3S4, Mo3S4, NbS2, NbS2, NbS2, Ni9S10, TaS2, TaS2
step: Li3Fe4S6 to Li2Fe2S3, MoS2 to LiMoS2, LiMo6S8 to Li7Mo12S16, Li7Mo12S16 to Li2Mo3S4, NbS2 to Li9Nb14S28, Li9Nb14S28 to Li5Nb7S14, Li5Nb7S14 to LiNbS2, Ni9S10 to LiNi9S10, TaS2 to Li2Ta3S6, Li2Ta3S6 to LiTaS2
Li per unit of it: 1.5 to 2, 0 to 1, 0.5 to 1.75, 1.75 to 2, 0 to 0.64, 0.64 to 0.71, 0.71 to 1, 0 to 1, 0 to 0.67, 0.67 to 1
voltage against Li metal (V): 2.02, 1.68, 2.17, 1.95, 2.72, 2.57, 2.18, 2.03, 2.55, 1.91
± (V): 0.15, 0.12, 0.13, 0.3, 0.13, 0.4, 0.15, 0.18, 0.13, 0.14

* * *

Average voltages against Li, lowest structures at 0 K (±0.13 V)

composition without Li  step                 Li per unit of it  voltage against Li metal (V)
ZrS2                    ZrS2 to LiZr2S4      0 to 0.5           1.89
ZrS2                    LiZr2S4 to LiZrS2    0.5 to 1           1.34
NbSe2                   NbSe2 to LiNbSe2     0 to 1             2.15
TiSe2                   TiSe2 to LiTi3Se6    0 to 0.33          1.98
TiSe2                   LiTi3Se6 to LiTiSe2  0.33 to 1          1.90

* * *

Average voltages against Ca, lowest structures at 0 K (±0.12 V)

composition without Ca	step	Ca per unit of it	voltage against Ca metal (V)
CoP	CoP to CaCo2P2	0 to 0.5	1.00

* * *

- CuP: step CaCu2P2 to CaCuP, Ca per unit of it 0.5 to 1, voltage against Ca metal 1.30 V
- FeP: step FeP to CaFe2P2, Ca per unit of it 0 to 0.5, voltage against Ca metal 0.93 V
- MnP: step MnP to CaMn2P2, Ca per unit of it 0 to 0.5, voltage against Ca metal 1.00 V
- NiP: step NiP to CaNi2P2, Ca per unit of it 0 to 0.5, voltage against Ca metal 1.33 V
- RuP: step RuP to CaRu2P2, Ca per unit of it 0 to 0.5, voltage against Ca metal 1.12 V

**Request**
Write out the material further up again, unchanged.

**Reply**
Average voltages against Li, lowest structures at 0 K (calculated)

- SnS2O8: step SnS2O8 to LiSnS2O8, Li per unit of it 0 to 1, voltage against Li metal 3.59 V, ± 0.14 V
- TiS2O8: step TiS2O8 to LiTiS2O8, Li per unit of it 0 to 1, voltage against Li metal 3.83 V, ± 0.14 V
- VS2O8: step VS2O8 to LiVS2O8, Li per unit of it 0 to 1, voltage against Li metal 4.94 V, ± 0.14 V
- VS2O8: step LiVS2O8 to Li2VS2O8, Li per unit of it 1 to 2, voltage against Li metal 2.99 V, ± 0.15 V
- VS3O12: step LiVS3O12 to Li3VS3O12, Li per unit of it 1 to 3, voltage against Li metal 4.61 V, ± 0.14 V
- V2S3O12: step V2S3O12 to LiV2S3O12, Li per unit of it 0 to 1, voltage against Li metal 2.73 V, ± 0.17 V
- Y2Ti2S2O5: step Y2Ti2S2O5 to Li2Y14Ti14S14O35, Li per unit of it 0 to 0.29, voltage against Li metal 1.12 V, ± 0.3 V
- Y2Ti2S2O5: step Li2Y14Ti14S14O35 to Li3Y14Ti14S14O35, Li per unit of it 0.29 to 0.43, voltage against Li metal 1.02 V, ± 0.5 V
- Y2Ti2S2O5: step Li3Y14Ti14S14O35 to LiY4Ti4S4O10, Li per unit of it 0.43 to 0.5, voltage against Li metal 0.90 V, ± 1.1 V

* * *

Average voltages against Li, lowest structures at 0 K (±0.12 V)

composition without Li  step                       Li per unit of it  voltage against Li metal (V)
CuFeS2                  CuFeS2 to LiCuFeS2         0 to 1             1.75
CuS                     CuS to LiCuS               0 to 1             2.16
CuS2                    CuS2 to Li3CuS2            0 to 3             2.26
CuTi16S32               CuTi16S32 to Li8CuTi16S32  0 to 8             2.22
FeS2                    FeS2 to Li3Fe2S4           0 to 1.5           1.85
FeS2                    Li3Fe2S4 to Li2FeS2        1.5 to 2           1.73
FeS4                    Li5FeS4 to Li6FeS4         5 to 6             2.01

* * *

composition without Li: Fe2S3, MoS2, Mo3S4, Mo3S4, NbS2, NbS2, NbS2, Ni9S10, TaS2, TaS2
step: Li3Fe4S6 to Li2Fe2S3, MoS2 to LiMoS2, LiMo6S8 to Li7Mo12S16, Li7Mo12S16 to Li2Mo3S4, NbS2 to Li9Nb14S28, Li9Nb14S28 to Li5Nb7S14, Li5Nb7S14 to LiNbS2, Ni9S10 to LiNi9S10, TaS2 to Li2Ta3S6, Li2Ta3S6 to LiTaS2
Li per unit of it: 1.5 to 2, 0 to 1, 0.5 to 1.75, 1.75 to 2, 0 to 0.64, 0.64 to 0.71, 0.71 to 1, 0 to 1, 0 to 0.67, 0.67 to 1
voltage against Li metal (V): 2.02, 1.68, 2.17, 1.95, 2.72, 2.57, 2.18, 2.03, 2.55, 1.91
± (V): 0.15, 0.12, 0.13, 0.3, 0.13, 0.4, 0.15, 0.18, 0.13, 0.14

* * *

Average voltages against Li, lowest structures at 0 K (±0.13 V)

composition without Li  step                 Li per unit of it  voltage against Li metal (V)
ZrS2                    ZrS2 to LiZr2S4      0 to 0.5           1.89
ZrS2                    LiZr2S4 to LiZrS2    0.5 to 1           1.34
NbSe2                   NbSe2 to LiNbSe2     0 to 1             2.15
TiSe2                   TiSe2 to LiTi3Se6    0 to 0.33          1.98
TiSe2                   LiTi3Se6 to LiTiSe2  0.33 to 1          1.90

* * *

Average voltages against Ca, lowest structures at 0 K (±0.12 V)

composition without Ca	step	Ca per unit of it	voltage against Ca metal (V)
CoP	CoP to CaCo2P2	0 to 0.5	1.00

* * *

- CuP: step CaCu2P2 to CaCuP, Ca per unit of it 0.5 to 1, voltage against Ca metal 1.30 V
- FeP: step FeP to CaFe2P2, Ca per unit of it 0 to 0.5, voltage against Ca metal 0.93 V
- MnP: step MnP to CaMn2P2, Ca per unit of it 0 to 0.5, voltage against Ca metal 1.00 V
- NiP: step NiP to CaNi2P2, Ca per unit of it 0 to 0.5, voltage against Ca metal 1.33 V
- RuP: step RuP to CaRu2P2, Ca per unit of it 0 to 0.5, voltage against Ca metal 1.12 V